Marketing Campaigns: Project Accounting for Campaigns
In MYOB Advanced, you can use the project accounting functionality to track the expenses and revenue related to a marketing campaign and associate a marketing campaign with a project if the Project Accounting feature is enabled on the Enable/Disable Features (CS100000) form. The system can treat a marketing campaign as a project and use the mechanism for tracking the project budget for tracking the budget of the marketing campaign.
For more information about project budgets, see Managing the Project Budget.
Configuring a Project for a Campaign
To be able to track the expenses and revenue of a marketing campaign, you need to create a project on the Projects (PM301000) form without selecting any customer. For the project, on the Projects or Project Tasks (PM302000) form, you also need to create a project task dedicated to the expense and revenue accounting of a marketing campaign. For more information, see Creating and Processing Projects.
Also, in the system settings for projects, All Projects must be selected in the Restrict Project Selection box on the General tab (Visibility Settings section) of the Projects Preferences (PM101000) form. This setting makes it possible for the system to associate an invoice or sales order that is created as a result of this marketing campaign with a project with no customer selected.
You can select the project and project task associated with a marketing campaign on the Campaign Details tab (Project Accounting Integration section) of the Marketing Campaigns (CR202000) form. If needed, you can specify these settings for multiple marketing campaigns to associate them with a single project.
You can delete a project associated with a marketing campaign by clearing the settings specified in the Project Accounting Integration section of the Campaign Details tab for this marketing campaign. You can also change the project by selecting another project and project task. In this case, all documents created based on this marketing campaign stay associated with the previously defined project. You can override a project, unless it is specified in a released invoice.
Processing Campaign-Related Documents
By default, an activity created on the Marketing Campaigns (CR202000) form is not associated with any project, even if the campaign itself is associated with a project. You can associate an activity of Work Item or Task type with a project and project task by selecting them in the Project and Project Task boxes, respectively, on the Activity (CR306010) or Task (CR306020) form. The marketing campaign activities with selected project and project task will be displayed on the Activities tab of the Projects (PM301000) and Project Tasks (PM302000) forms.
If a project and project task have been defined for the marketing campaign, the system associates them with any opportunities that are created as a result of this marketing campaign. You can also manually associate an opportunity created on the Opportunities (CR304000) form that is not based on any marketing campaign, with a marketing campaign (and a project, respectively) in one of the following ways:
- By selecting the marketing campaign in the Source Campaign box on the CRM Info tab (Source section) of the Opportunities form
- By selecting the project in the Project box on the Financial tab (Other Settings section) of the Opportunities form
If only one marketing campaign is associated with a project, the system inserts it in the Source Campaign box by default. If multiple campaigns are associated with a project, in this box, you can select a marketing campaign from the list of marketing campaigns associated with the selected project. The system inserts the project task created for this marketing campaign in the Project Task column on the Details tab of the Opportunities form for an opportunity.
If you do not need to associate an opportunity with a marketing campaign, you can delete the marketing campaign that is inserted for the opportunity in the Source Campaign box of the Opportunities form. In this case, the opportunity is not associated with the marketing campaign and project.
When you create an invoice through an opportunity that has resulted from a marketing campaign, the system adds the line with this invoice on the Invoices tab of the Projects form. When the created invoice is released, the system shows the revenue and expenses of the marketing campaign in the Actual Amount column on the Balances tab of the form.

**Exercise**
Write out the material further on again, unchanged.

**Given**
____________
Reaction enthalpies from bond strengths, computed (isolated molecules, 298.15 K, bond dissociation enthalpies in kJ/mol, machine-learned potential, ±1.8 kJ/mol):

N#CC(N)CCl + hydrogen, [H][H] → N#CCN + chloromethane, CCl
Broken: C-C in N#CC(N)CCl 299.5, H-H in hydrogen, [H][H] 435.4
Formed: C-H in N#CCN 350.9, C-H in chloromethane, CCl 414.8
ΔH = 734.9 - 765.7 = -30.8 kJ/mol

C=CCC(C=C)=NO + methane, C → propene, C=CC + C=CCC=NO
Broken: C-C in C=CCC(C=C)=NO 460.9, C-H in methane, C 438.0
Formed: C-C in propene, C=CC 423.0, C-H in C=CCC=NO 437.9
ΔH = 898.9 - 860.9 = 38.0 kJ/mol

Nc1nnns1 + hydrogen chloride, Cl → Clc1nnns1 + ammonia, N
Broken: C-N in Nc1nnns1 463.9, Cl-H in hydrogen chloride, Cl 431.1
Formed: C-Cl in Clc1nnns1 394.2, N-H in ammonia, N 448.6
ΔH = 895.0 - 842.8 = 52.2 kJ/mol
____________

**Solution**
Reaction enthalpies from bond strengths, computed (isolated molecules, 298.15 K, bond dissociation enthalpies in kJ/mol, machine-learned potential, ±1.8 kJ/mol):

N#CC(N)CCl + hydrogen, [H][H] → N#CCN + chloromethane, CCl
Broken: C-C in N#CC(N)CCl 299.5, H-H in hydrogen, [H][H] 435.4
Formed: C-H in N#CCN 350.9, C-H in chloromethane, CCl 414.8
ΔH = 734.9 - 765.7 = -30.8 kJ/mol

C=CCC(C=C)=NO + methane, C → propene, C=CC + C=CCC=NO
Broken: C-C in C=CCC(C=C)=NO 460.9, C-H in methane, C 438.0
Formed: C-C in propene, C=CC 423.0, C-H in C=CCC=NO 437.9
ΔH = 898.9 - 860.9 = 38.0 kJ/mol

Nc1nnns1 + hydrogen chloride, Cl → Clc1nnns1 + ammonia, N
Broken: C-N in Nc1nnns1 463.9, Cl-H in hydrogen chloride, Cl 431.1
Formed: C-Cl in Clc1nnns1 394.2, N-H in ammonia, N 448.6
ΔH = 895.0 - 842.8 = 52.2 kJ/mol